Tuesday, October 16, 2007

the piltdown man hoax

The Piltdown man hoax is one of the most famous hoaxes of our time. At first, the discovery of parts of a skull and jawbone was one of thee greatest discoveries of its time; however; over forty years later, the fossils in question were discovered to be a fraud. In 1912, when these remains were found they were thought to be remains of some unknown form of early human. Experts in the field believed that the discovery of these fragments would connect the evolution of man from ape, the were the “missing link.” After more research had been done to further prove how these fossils connected the evolution of man, the findings no longer fit in. The old bones of this unknown creature suddenly had no place in the human family tree. It was in 1953 when the truth about the Piltdown man came out. As time went on new scientific experiments and tests became available. These new techniques were used on the Piltdown man’s fossils and revealed that the fossils were not from far enough back to be what they were thought to be when the were first discovered, over forty years ago. ¬¬


Tuesday, October 9, 2007

mass hysteria

Several dozens of students of The Laxmi Secondary School in Lekhnath in Nepal suffered from the urse of the "snake god." this curse began on Tuesday, September 5,2006, when reportedly two doezen students, maily girls, started to randomly faint. The students would "fall down in a dead faint, weeping loudly, kicking and screaming and making signs of extreme fear and distress." The next day even more students experienced the exact same symptoms. This odd behavior of so many students alarmed the parents. The parents informed the principal and the district hospital of their concerns. In response to this mass hysteria, the principal closed the school for the reamainder of the week. While school was out of session shamans were called in to "exorcise the slain snake's spirit" before the reopened. Several weeks before this outburst of strange behavior, someone employed by the school killed a snake found on the school's property. Apparently, after the slaughter of this snake, its spirti wanted to seek revenge; it did so by cursing several of the studens who attended the school.


Monday, September 24, 2007

Curing Cancer

I find it hard to believe that cures for cancer have been discovered. Even if these cures are not “conventional medicine” if they truly cured cancer than people wouldn’t be continuing to search for cures. This reminds me of the article I read about the aliens, where the man said that there is proof that aliens do exist, it’s just that the information couldn’t be released. Why in either situation if there is proof of aliens/a cure for cancer, why would that information be withheld from the public or taken lightly?

The article is by a holistic nutritionist who says that everyone’s body has the ability to cure cancer and that everyone is curing cancer all the time. He also states in his article that “our most common so-called ‘diseases’ like cancer, diabetes and heart disease are actually metabolic disorders.” I find it hard to believe that cancer is solely a “metabolic disorder.” So, let’s talk about lung cancer, is lung cancer really a “metabolic disorder?” I would really like to see the research that proves all kinds of cancer being a “metabolic disorder.”

Another reason why I feel that this man’s cure for cancer is not real is because he believes that cancer is made up. He says in his article, “Fundamentally, these diseases are fictitious in the sense that they are not caused by invading microbes—thus, they are not diseases in the way we typically think of infectious disease like smallpox, malaria or influenza.”

In this article the author says that “You can cure cancer in your sleep.” He claims to have cured cancer thousands of times. He says, “Every living human being cures themselves of cancer over and over again as their immune system locates and deals with cancerous cell in the body. Your immune system already knows how to cure cancer, and it has done so for decades.” He also claims that every living person is a cancer survivor because each person’s immune system beats the cancer. However, did he ever think that all of these survivors did not have the same huge cancerous mass as all these other people who have yet to “cure” cancer? Another reason why I don’t feel that this man has really found a cure for cancer is because he doesn’t really propose any actual cure for cancer, he just says that your body cures cancer all the time and “you can cure cancer in your sleep.”


Monday, September 17, 2007

Holocaust Denial

Why are so many people in denial that the Holocaust actually took place? Why are people trying to justifying a horrible time that they didn’t even witness? Why isn’t there the same amount of uproar with other genocides that are taking place today? Whenever I think about those who feel that the Holocaust didn’t really exist or those who try to, in a way, defend “the Nazi regime's systematic mass murder,” it makes me wonder why there is much interest in this particular event in our history?

It is sad to think that this is “one of the most notable anti-Semitic propaganda movements to develop over the past two decades.” In the website I found it said that a lot of the advertising for non-Holocaust believers has shown up in campus publications. While I think it is great for students to be able to write about what they strongly believe in, I don’t think it is acceptable for students’ writings to hinder the lives of other students at the school. Sadly enough, with editorials about the Holocaust not existing and all of the anti-Semitic feelings that are provoked by these articles, does just that. In the website I found it says that this movement has “generated acrimony and has frequently caused friction between Jewish and non-Jewish students.” It’s sad to think that this friction between Jewish and non-Jewish people ended long ago, but now it seems that this hatred is being revisited in present times.

Another part of the Holocaust Denial which I don’t fully understand is that some feel it didn’t occur “because there is no single ‘Master Plan’ for Jewish annihilation.” Just because we don’t have evidence that there was a “Master Plan” for the Columbine Shooting doesn’t mean it didn’t exist. And, just because we don’t know of any “Master Plan” doesn’t mean that one did not exist. I’m sure that if the Nazis had a “Master Plan” for the killing of millions of Jews they wouldn’t just make the information public knowledge.


Monday, September 10, 2007

(calculated results from elsewhere)
Reaction energies (calculated, isolated molecules, 298.15 K, ±0.5 to 1.2 kcal/mol)

reaction: type; reaction enthalpy (kcal/mol)
ClC(CCBr)c1ccncc1 + Cl ⇌ ClCCC(Cl)c1ccncc1 + Br: exchange of bromine for chlorine; 2.2
C=CC(C)CCC + O ⇌ CCCC(C)CCO: addition of water to the C=C bond; -7.1
O=C(NC[N+](=O)[O-])OC[N+](=O)[O-] + ClCl ⇌ O=C(NC(Cl)[N+](=O)[O-])OC[N+](=O)[O-] + Cl: chlorination of a saturated carbon; -22.5
C=CC1CC1F + Cl ⇌ CC(Cl)C1CC1F: addition of hydrogen chloride to the C=C bond; -17.0
CC(C)(C)C1c2cc(CN)cnc2CC1(S)OC(F)(F)F + O[N+](=O)[O-] ⇌ CC(C)(C)C1c2cc(CN)c([N+](=O)[O-])nc2CC1(S)OC(F)(F)F + O: nitration of the aromatic ring with nitric acid; -25.8
OOCCOC(F)(F)F + [H][H] ⇌ OCCOC(F)(F)F + O: reduction of the hydroperoxide with hydrogen; -77.1
C[Si](C)(C)C1=NOCC1 + [H][H] ⇌ C[Si](C)(C)C1CCON1: hydrogenation of the C=N bond; -8.2
CCC(N)C(=O)NCN + ClCl ⇌ CC(Cl)C(N)C(=O)NCN + Cl: chlorination of a saturated carbon; -32.7
Nc1ccnc(C2CC2)n1 + [H][H] ⇌ CC(C)c1nccc(N)n1: opening of the three-membered ring with hydrogen; -35.3
C=CC(SC#N)C(C)C + Cl ⇌ CC(C)C(CCCl)SC#N: addition of hydrogen chloride to the C=C bond; -14.0
CS(=O)(=O)CC(=O)NCCN + ClCl ⇌ CS(=O)(=O)CC(=O)NC(Cl)CN + Cl: chlorination of a saturated carbon; -29.7
CN(C)c1ccc2ccc(N)cc2n1 + ClCl ⇌ CN(CCl)c1ccc2ccc(N)cc2n1 + Cl: chlorination of a saturated carbon; -33.0



I personally do not believe in flying UFO’s. It’s not that I’m not open to the possibility that UFO’s could exist, but at this point in my life I feel that there is not enough solid evidence to convince me that UFO’s do in fact exist. I also feel that all of the arguments that try and prove UFO’s do exist is not hard enough evidence. After reading more articles on the topic, I only confirmed what I originally thought. In the first article I read, we can call this Article 1, I found on the Oxford Mail website, was titled: “UFOS do exist, insists watcher.”

First off, just by reading the title of the article already makes me suspicious of what is about to be said by this “watcher” because he is just that, merely a “watcher.” If I’m going to believe anything this “watcher” is going to say I might as well wait to hear what my 8 year old neighbor has to say about flying UFO’s, because the two are probably just as qualified to be a “watcher.” Perhaps if this man had more of an established title and his quest in trying to prove UFO’s exist was more of a profession, than this article might hold a little more weight, in my opinion.

Another aspect of this article that only helps in persuading me that UFO’s don’t exist is that the article’s begins with “He claims to have seen spaceships soaring across the city’s skies and crop circles 300ft-wide, so it will take more than an official report to convince this Oxford UFO expert aliens don’t exist.” When I read that it would “take more than an official report to convince this Oxford UFO expert aliens don’t exist.” I thought what probably every other reader was probably thinking at this point: why even continue reading this article when it has basically already proven that aliens don’t exist? Although, what I did come to find further in the article is that the study that was produced by the Ministry of Defence “concluded there is no proof of alien life forms.” Knowing that the “official report” proved that there were no alien life forms and knowing that Mr. Soper was going to still try and convince readers that there are alien life forms out there, made me lose interest in what he was going to say to the readers.

Another factor which really led me to believe that UFO’s really don’t exist is a part in the article where Michael Soper, the “watcher” and “UFO expert,” said, “‘Obviously, the MoD can’t admit aliens exist.’” I feel very strongly that if there were solid proof that aliens did exist that the information would not be withheld. While it might be kept under the wraps from some of the public as to not promote worry or fear; I feel a breakthrough as big as proving that aliens do exist would be released and studied further.

Article 1- http://www.oxfordmail.net/news/headlines/display.var.756834.0.ufos_do_exist_insists_watcher.php

Article 2-

Tuesday, September 4, 2007

something i didn't understand

I was in the 5th grade at my new all girls school, The Hockaday School. I was a very shy and timid girl. I was never the one to go up to an unknown and strike a conversation with them, it just wasn't in my nature. If it weren't for my best friend, who also transfered from Christ the King School, I probably would have spent my first week eating lunch alone. When lunchtime came around on that next Monday afternoon, a "lifer," as she was called walked up to me in the lunch line and wanted to know if I would like to sit with her and her friends at their lunch table.
Although we were only in the 5th grade it seemed that this girl had the whole middle school at the tips of her fingers, and still to this day is struck me odd as how her and her friends had their own lunch table. It was unofficially theirs but all the girls who ate in that cafeteria knew that it was Danielle Smith's and her friends' table. When Danielle asked me to sit with them at their lunch table it was her way of inviting me to join her group of friends.

test blog

this is my english 190 blog.